**Data**
'''
Vibrations of C/N=C(\CCO)Cc1ccc(C#N)cc1, C12H14N2O (calculated, gas phase, harmonic)

Vibrational wavenumbers, cm⁻¹: 24, 33, 43, 70, 99, 106, 122, 142, 208, 245, 266, 281, 333, 347, 391, 408, 421, 436, 481, 548, 550, 579, 652, 656, 709, 752, 773, 836, 854, 862, 896, 916, 971, 977, 996, 1019, 1042, 1071, 1090, 1103, 1126, 1143, 1178, 1198, 1214, 1217, 1225, 1229, 1284, 1312, 1329, 1351, 1363, 1390, 1422, 1439, 1444, 1480, 1483, 1503, 1519, 1526, 1546, 1612, 1659, 1712, 2280, 3016, 3027, 3046, 3050, 3099, 3112, 3115, 3124, 3138, 3180, 3187, 3209, 3210, 3818
Zero-point energy: 6.498 eV
Entropy at 298.15 K (vibrations below 60 cm^-1 counted as 60): 516.6 J/(mol K)
Rotational constants (GHz): 1.423, 0.264, 0.243


## Proton affinities (calculated, isolated molecules, 298.15 K, ±0.5 kcal/mol)

### CP(C)C=CO[Si](C)(C)C

ion formed,atom,proton affinity (kcal/mol)
C[PH+](C)C=CO[Si](C)(C)C,P,237.9
CP(C)C=C[OH+][Si](C)(C)C,O,204.8

### CS(=O)C=CO[Si](C)(C)C

ion formed,atom,proton affinity (kcal/mol)
CS(=[OH+])C=CO[Si](C)(C)C,O,223.7

### CSC=CO[Si](C)(C)C

ion formed,atom,proton affinity (kcal/mol)
C[SH+]C=CO[Si](C)(C)C,S,210.7
CSC=C[OH+][Si](C)(C)C,O,202.7
'''

**Task**
How many lines before this contain "constants"?

**Answer**
1

Series: Trust; Giving

Sunday am 6 August 2017 – Eddie O’Neill

King James Version: Ps. 37:5, 25 ; Isa. 26:3; 1 Cor. 4:2; Matt. 25:14-29; Mark 12:41-44; Mark. 10:17-22; Luke 16:10-11 (Amp); (Matt. 6:24); (Acts 20:35); Prov. 3:9; (2 Cor. 9:7)

The Spirit of God said, movement is going to come and there is going to be repositioning. Repositioning is going to bring change because you come out of the comfort zone that you are used to living in for years and years and years. It is repositioning you into an accurate position and an accurate place, where you can now reach your destiny. Repositioning always requires you to take a risk, to move out from a traditional way of thinking. It is not only physical; it starts with your thinking. It starts by saying, “Yes, I am prepared to go into something I am not used to, which is going to be foreign to me, but I am going to risk it by faith. God is going to reposition me to put me in a place where I can hear accurately from Him and do His work.” Say, “Lord, I am ready to be repositioned.”

Commit thy way unto the Lord; trust also in him; and he shall bring it to pass (Ps. 37:5-KJV). We have to relocate ourselves back to God’s Word and trust in Him. So much is happening in the world today that has taken us away from our trust in Him. We trust the politicians and they are failing us. We trust the government, the banks, people, and unfortunately, we have come out second best. That is where the repositioning has to come. We have to start trusting God for our future, for our children, for our congregation. We have to put the Word of God first in every way and He will bring it to pass. It depends on where our loyalty lies.

The word “trust” means, to be confident, to be secure and steadfast and focused on Him. There is so much happening today that is drawing us away from Him. Thou wilt keep him in perfect peace, whose mind is stayed on thee: because he trusteth in thee (Isa. 26:3). You trust Him! Peace is a Person. You change your focus away from the changing situations in the world that you thought you had security in. They failed you. So God is calling us back, once again, to trust Him implicitly. You are not double minded but your mind is focussed on Him. You can be fearful if you live from your soul man; the spirit man has no fear. You have to start living from your spirit man. He does not drop His very own. Do you believe God can do the impossible? That He can restore wholly and totally? Trust Him! When things look like they are going wrong, can you trust Him? Your mind has to be stayed on Him, not on your circumstances, not on people. God has never failed us. Trust is the issue.

Who do we trust? We have one or two choices. Do I really believe? The more God adds to our lives, the more He trusts us and He wants to add to our lives. Moreover, it is required in stewards, that a man be found faithful (1 Cor. 4:2). Underline the word “steward” in your mind, not “owner”. A steward is somebody who serves another man’s purposes, he is not an owner. God is our owner. He sent His Son Jesus and bought us with His precious blood. He requires of a steward to be found faithful and trustworthy. Peace comes when you know you are stewarding everything on His behalf.

Those who are faithful over little things will be made ruler over much (Matt. 25:14-29). What are the little things? Money! See what the world system has done to us! In God’s sight money is a little thing. Steward it accurately. Can you accept that money is a little thing? When shopping it becomes so little, but when you come Sunday morning suddenly it becomes so big. You cannot afford to give. That is what religion does. It is a mind thing because we see money as great value; we do not see it as a little thing. Our trust is in the thing which is least in God’s sight. We cannot do without it but it is about trust.

I have never seen the righteous forsaken or begging for bread (Ps. 37:25). Jesus said the widow had given more because she had nothing left (Mark 12:41-44). It is not about money, it is about trust. Who do we really trust?

One came running and asked Jesus, Good Master, what shall I do that I may inherit eternal life? Jesus said, One thing thou lackest: go thy way, sell whatsoever thou hast, and give to the poor, (Mark. 10:17-22). But he left sorrowful. He had a love affair with money and was blinded by the mammon spirit. To trust is to rely on, by an inward certainty, that it is going to be the solution. The only Person who has the true solution is Jesus Christ and God.

A radical shift in our minds has to come; a repositioning of your minds. He, who is faithful in a very little thing, is faithful over much. And who is dishonest in a little thing is dishonest in much (Luke 16:10-11). What are true riches? It is something of the spirit realm that is true. Your spiritual growth is directly connected to what you do with money. If you do not know how to deal accurately with money, it could affect your spiritual growth. When we can deal with money honestly towards God who we trust, the Word of God starts opening up to you. There is revelation knowledge that comes. If we are faithful in what belongs to Him, He will give us the true riches.

There is something awaiting every family here; for the future of this house. What are we going to do with what belongs to Him? Make a confession: I am not the owner of this, I am the steward. When I steward well, blessing comes, honour comes and peace comes.

What divides families the most and causes divorces? Money! You cannot serve God and mammon (Matt. 6:24). It is a spirit working to keep you in bondage. It is a spirit of poverty in our minds. It leads us to trust money as the most valuable thing. Money is amoral, it has no morality. There is only good and bad people, not good and bad money. It depends in whose hands it is, who is managing it, and who gives it value.

It is better to give than to receive (Acts 20:35). The world system and the mammon spirit have influenced our thinking. We have an inaccurate view of who it belongs to. We belong to God, He bought us with His precious blood, and He made us His very own. It is not mine, but His. I am not just speaking about money, but about trust. Reposition yourself. It means you may have to live more accurately now and not be taken up by the world system of consumerism. Trust in Him and He will see you through.

Honour the Lord with the first fruits of all your substance (Prov. 3:9). To honour means to be heavy, to be weighty, to be prized or to be treasured or to esteem something higher. Honour the Lord! Come and give with gladness, He likes a cheerful giver (2 Cor. 9:7). It is a sign that the spirit of mammon is broken over this house. You will not submit to the spirit of mammon any longer. There will be no more fear about the future; no more fear that you will not have enough. Do not allow money to dictate to you.